'''
Calculated reaction energies (isolated molecules, 298.15 K, ±0.02 eV)

reaction: type, heat of reaction (eV)
O=CC([SiH3])CBr + OO → O=C(O)C([SiH3])CBr + O: oxidation of the C(=O)-H group with hydrogen peroxide, -3.808
O=CCC(C=O)CCl + OO → O=CC(CCl)CC(=O)O + O: oxidation of the C(=O)-H group with hydrogen peroxide, -3.835
O=CCC(O)C=O + C → C=O + CCC(O)C=O: exchange of groups with methane, 0.432
O=CCCB(O)O + NO → ON=CCCB(O)O + O: oxime formation, -0.405
'''

How many lines above contain "group"?

3

How Many Ounces in an Espresso?

By Admin December 6, 2021

Espresso is a highly concentrated type of coffee enjoyed by millions around the world. It’s made by combining high pressure, hot water, and tamped coffee grounds. 

Whether you’re pulling your own shots or ordering a single espresso at your local Starbucks, you may be wondering how many ounces in a shot of espresso. 

This is important to know, especially if you’re pulling your own shots. We’ll cover this and more in this guide. Let’s dive in!  

The Short Answer 

Pulling a single shot of espresso requires one fluid ounce (30 milliliters) of water. The typical ratio when making this concentrated coffee is one ounce of water to 7 grams of coffee.

Double shots use the same ratio as a single shot – just doubled. This means there are two fluid ounces (60 milliliters) of water in a double shot and 14 grams of coffee. 

What About a Ristretto Shot?  

Ristretto is a concentrated variation of espresso. We know what you’re thinking – there’s coffee more concentrated than espresso? Yes, there is! 

To make a shot of ristretto, baristas use half an ounce of water with 7 grams of coffee. This means they’re using the same amount of coffee as they do when pulling espresso but reducing the amount of water. In turn, this produces a shot that’s twice as strong.

Likewise, if you’re making a double ristretto, you’ll need one fluid ounce of water and 14 grams of coffee. Talk about a strong cup of concentrated joe! 

How to Pull a Shot of Espresso 

Now that you know how many ounces in an espresso, let’s dive into how to pull the perfect shot. We live by these general guidelines – understand that this process may slightly differ depending on your machine and personal preferences. 

Equipment Needed

  • Espresso machine 
  • Grinder 
  • Portafilter
  • Tamper
  • Scale 
  • Cup
  • Fresh coffee 
  • Filtered water 


  1. Preheat Your Machine. Pull a shot of water without any coffee. This will preheat your machine, portafilter, and cup. 
  2. Grind Whole Beans. Using your coffee grinder, grind fresh beans. The ideal grind for espresso is that to the texture of granulated sugar. 
  3. Dose. This refers to how much coffee you’ll need to put in your portafilter. For a single shot, put 7 grams of coffee, and for a double shot, put 14 grams. 
  4. Tamp. Tamping turns loose coffee grounds into a tightly compressed puck. This ensures equal water contact and consistency when forcing water through the coffee.
  5. Brew. Attach your portafilter to your machine and place your already preheated cup beneath it and initiate the pull! 

The first part of your brew will be dark, and then it’ll turn into a foamy, golden brown color. The shot will stop once you’ve brewed 1 oz of concentrate for single servings or 2 oz of concentrate for a double serving. 

Are your shots coming out unevenly? This simply means you need to work on tamping down coffee grounds more evenly.

Note: All espresso machines are different, as are people’s preferences. The process of creating the perfect espresso shot requires practice and experimentation. These are general guidelines to follow; however, feel free to play around with your grinds and adjust to personal taste!

How Long Does It Take to Pull a Shot? 

Single shots of espresso should only take 20-30 seconds. If it’s taking more or less time, check grind size and tamp. You want to grind coffee until it’s very finely ground. 

Also, be sure you’re tamping it down evenly until the coffee is fully compressed. Baristas recommend tamping down using 30 pounds of pressure, but some do as little as 20 pounds.

Pulling a double shot also takes 20-30 seconds because the double portafilter basket to an espresso machine is designed differently – it has more holes allowing more water through a little faster.

The Takeaway 

In summary, a shot of espresso is one fluid ounce, a double shot is two fluid ounces, and a ristretto is half a fluid ounce. With this information in mind, get out there and start pulling shots of espresso to perfection. Happy brewing!